'''
Reactions of solids, 0 K (calculated)

K2Te + Er2Te3 → 2 KErTe2
Formation energies (kcal/mol): K2Te -82.0; Er2Te3 -190.4; KErTe2 -150.8.
ΔE = 2×(-150.8) − 1×(-82.0) − 1×(-190.4) ≈ -29 ± 6 kcal/mol

Sb2O5 + 3 Er2O3 → 2 Er3SbO7
Formation energies (kcal/mol): Sb2O5 -243; Er2O3 -454; Er3SbO7 -845.
ΔE = 2×(-845) − 1×(-243) − 3×(-454) = -85 ± 8 kcal/mol

2 SrCl2 + RbCl → RbSr2Cl5
Formation energies (kcal/mol): SrCl2 -200.2; RbCl -104.2; RbSr2Cl5 -508.8.
ΔE = 1×(-508.8) − 2×(-200.2) − 1×(-104.2) ≈ -4 ± 1.3 kcal/mol

2 CoO + TcO2 → Co2TcO4
Formation energies (kcal/mol): CoO -55.6; TcO2 -107.2; Co2TcO4 -221.5.
ΔE = 1×(-221.5) − 2×(-55.6) − 1×(-107.2) ≈ -3 ± 3 kcal/mol

* * *

Crystal structures (calculated, ±0.7 kcal/mol per atom)

LiAgO2
Space group Pmmm (No. 47), 4 atoms in the conventional cell
Cell: a = 2.955 Å, b = 3.061 Å, c = 5.292 Å
Li ×1 at 0.0000 0.5000 0.0000; neighbours 4 O at 2.01 Å
Ag ×1 at 0.5000 0.0000 0.5000; neighbours 4 O at 1.99 Å
O ×2 at 0.0000 0.0000 0.2473; neighbours 2 Ag at 1.99 Å, 2 Li at 2.01 Å
Volume 47.9 Å³ per formula unit, formation energy −71 kcal/mol

LiAg4P4O12
Space group P1 (No. 1), 21 atoms in the conventional cell
Cell: a = 4.152 Å, b = 5.744 Å, c = 12.816 Å, α = 80.14 °, β = 86.84 °, γ = 85.30 °
Li ×1 at 0.2646 0.5129 0.1969; neighbours 4 O at 1.88–2.48 Å
Ag ×1 at 0.1676 0.7101 0.9464; neighbours 3 O at 2.44–2.51 Å
Ag ×1 at 0.8109 0.2528 0.4584; neighbours 4 O at 2.31–2.65 Å
Ag ×1 at 0.4778 0.7266 0.6085; neighbours 5 O at 2.36–2.58 Å
Ag ×1 at 0.7047 0.3769 0.9806; neighbours 2 O at 2.31–2.57 Å
P ×1 at 0.3497 0.9815 0.1953; neighbours 4 O at 1.48–1.61 Å
P ×1 at 0.8708 0.7821 0.3404; neighbours 4 O at 1.48–1.60 Å
P ×1 at 0.1720 0.2622 0.6580; neighbours 4 O at 1.48–1.60 Å
P ×1 at 0.6604 0.0247 0.7919; neighbours 4 O at 1.48–1.61 Å
O ×1 at 0.2150 0.8530 0.1189; neighbours 1 P at 1.48 Å, 1 Li at 2.04 Å, 1 Ag at 2.51 Å
O ×1 at 0.4616 0.2237 0.1665; neighbours 1 P at 1.48 Å, 1 Li at 1.88 Å, 1 Ag at 2.57 Å
O ×1 at 0.6248 0.7942 0.2480; neighbours 2 P at 1.59 Å, 1 Li at 2.48 Å
O ×1 at 0.0959 0.9922 0.2942; neighbours 2 P at 1.60 Å
O ×1 at 0.0561 0.5471 0.3404; neighbours 1 P at 1.50 Å, 1 Li at 2.02 Å, 1 Ag at 2.33 Å
O ×1 at 0.7080 0.8486 0.4374; neighbours 1 P at 1.48 Å, 2 Ag at 2.36–2.46 Å
O ×1 at 0.3500 0.1785 0.5648; neighbours 1 P at 1.50 Å, 3 Ag at 2.31–2.65 Å
O ×1 at 0.0066 0.5034 0.6424; neighbours 1 P at 1.48 Å, 2 Ag at 2.41–2.47 Å
O ×1 at 0.9278 0.0618 0.6973; neighbours 2 P at 1.59 Å
O ×1 at 0.4023 0.2435 0.7556; neighbours 2 P at 1.60 Å
O ×1 at 0.5165 0.7986 0.7872; neighbours 1 P at 1.48 Å, 2 Ag at 2.41–2.44 Å
O ×1 at 0.7959 0.0575 0.8931; neighbours 1 P at 1.49 Å, 2 Ag at 2.31–2.44 Å
Volume 299.9 Å³ per formula unit, formation energy −865 kcal/mol

LiAg4P4O12
Space group P1 (No. 1), 21 atoms in the conventional cell
Cell: a = 4.067 Å, b = 5.776 Å, c = 12.200 Å, α = 98.23 °, β = 90.46 °, γ = 90.77 °
Li ×1 at 0.5072 0.5957 0.7067; neighbours 2 O at 1.88 Å
Ag ×1 at 0.8185 0.7334 0.9420; neighbours 3 O at 2.26–2.50 Å
Ag ×1 at 0.4331 0.2673 0.4844; neighbours 3 O at 2.38–2.58 Å
Ag ×1 at 0.9447 0.6019 0.4702; neighbours 1 O at 2.34 Å
Ag ×1 at 0.0713 0.3007 0.1038; neighbours 5 O at 2.37–2.58 Å
P ×1 at 0.6055 0.2215 0.8394; neighbours 4 O at 1.47–1.61 Å
P ×1 at 0.0823 0.9745 0.7032; neighbours 4 O at 1.47–1.61 Å
P ×1 at 0.9122 0.9960 0.3000; neighbours 4 O at 1.49–1.61 Å
P ×1 at 0.3954 0.7811 0.1541; neighbours 4 O at 1.49–1.60 Å
O ×1 at 0.7756 0.1642 0.9389; neighbours 1 P at 1.47 Å, 2 Ag at 2.37–2.50 Å
'''

Copy the lines further up from the one with "0.9447 0.6019" on.

Ag ×1 at 0.9447 0.6019 0.4702; neighbours 1 O at 2.34 Å
Ag ×1 at 0.0713 0.3007 0.1038; neighbours 5 O at 2.37–2.58 Å
P ×1 at 0.6055 0.2215 0.8394; neighbours 4 O at 1.47–1.61 Å
P ×1 at 0.0823 0.9745 0.7032; neighbours 4 O at 1.47–1.61 Å
P ×1 at 0.9122 0.9960 0.3000; neighbours 4 O at 1.49–1.61 Å
P ×1 at 0.3954 0.7811 0.1541; neighbours 4 O at 1.49–1.60 Å
O ×1 at 0.7756 0.1642 0.9389; neighbours 1 P at 1.47 Å, 2 Ag at 2.37–2.50 Å